# Given
/*
Relaxed crystal structures (computed, ±1.2 kcal/mol per atom)

Na3HfTaGe3O12
Space group Cc (No. 9), 240 atoms in the conventional cell
Cell: a = 15.993 Å, b = 9.246 Å, c = 22.292 Å, β = 90.75 °
Na ×4 at 0.5039 0.4779 0.4978
Na ×4 at 0.6677 0.0054 0.1707
Na ×4 at 0.3344 0.0025 0.8347
Na ×4 at 0.3149 0.6919 0.7589
Na ×4 at 0.4993 0.1272 0.7574
Na ×4 at 0.3404 0.6867 0.4167
Na ×4 at 0.1729 0.1381 0.4118
Na ×4 at 0.5173 0.1907 0.0788
Na ×4 at 0.8315 0.1292 0.0859
Hf ×4 at 0.9993 0.9999 0.6398
Hf ×4 at 0.6668 0.9976 0.3131
Hf ×4 at 0.3343 0.0031 0.9776
Ta ×4 at 0.5020 0.5020 0.3543
Ta ×4 at 0.6664 0.9947 0.0259
Ta ×4 at 0.3339 0.9997 0.6892
Ge ×4 at 0.3562 0.3515 0.7480
Ge ×4 at 0.1468 0.8600 0.7513
Ge ×4 at 0.5008 0.7879 0.7446
Ge ×4 at 0.5200 0.8503 0.4170
Ge ×4 at 0.8141 0.8533 0.4176
Ge ×4 at 0.6636 0.2893 0.4191
Ge ×4 at 0.1869 0.8579 0.0782
Ge ×4 at 0.4821 0.8629 0.0899
Ge ×4 at 0.3287 0.2941 0.0803
O ×4 at 0.8960 0.9205 0.6822
O ×4 at 0.5816 0.4088 0.6935
O ×4 at 0.5044 0.7018 0.6766
O ×4 at 0.1052 0.0711 0.3180
O ×4 at 0.4312 0.6335 0.3069
O ×4 at 0.4832 0.3458 0.2999
O ×4 at 0.5630 0.9194 0.3530
O ×4 at 0.7440 0.8518 0.3576
O ×4 at 0.6940 0.1602 0.3681
O ×4 at 0.7633 0.0676 0.9801
O ×4 at 0.5823 0.1040 0.9803
O ×4 at 0.6538 0.8170 0.9848
O ×4 at 0.2334 0.9009 0.0119
O ×4 at 0.4206 0.9495 0.0373
O ×4 at 0.3198 0.2029 0.0139
O ×4 at 0.4391 0.0799 0.6584
O ×4 at 0.2576 0.0975 0.6373
O ×4 at 0.3318 0.8240 0.6423
O ×4 at 0.4789 0.3215 0.5805
O ×4 at 0.0881 0.0701 0.5790
O ×4 at 0.4185 0.6014 0.5760
O ×4 at 0.5236 0.6599 0.4170
O ×4 at 0.9020 0.9624 0.4067
O ×4 at 0.5687 0.3793 0.4105
O ×4 at 0.6515 0.8269 0.2499
O ×4 at 0.7676 0.0467 0.2585
O ×4 at 0.5875 0.1042 0.2538
O ×4 at 0.6799 0.1696 0.0830
O ×4 at 0.5795 0.9465 0.0869
O ×4 at 0.7457 0.9145 0.0879
O ×4 at 0.3422 0.8253 0.9224
O ×4 at 0.4164 0.1004 0.9175
O ×4 at 0.2432 0.0846 0.9147
O ×4 at 0.3414 0.1649 0.7480
O ×4 at 0.2492 0.9232 0.7462
O ×4 at 0.4107 0.8950 0.7509
Volume 274.7 Å³ per formula unit, formation energy -1156 kcal/mol

CuH18SiC7S3I
Space group P2_1/c (No. 14), 124 atoms in the conventional cell
Cell: a = 9.240 Å, b = 12.355 Å, c = 13.031 Å, β = 103.15 °
Cu ×4 at 0.9500 0.0146 0.0952
Si ×4 at 0.6763 0.1396 0.2285
H ×4 at 0.4155 0.1654 0.2422
H ×4 at 0.4620 0.2549 0.1481
H ×4 at 0.1843 0.2448 0.1202
H ×4 at 0.5331 0.9742 0.1664
H ×4 at 0.6764 0.8566 0.9868
H ×4 at 0.5251 0.2826 0.2832
H ×4 at 0.8146 0.1696 0.4115
H ×4 at 0.8194 0.0529 0.5935
H ×4 at 0.6991 0.9415 0.5944
H ×4 at 0.8639 0.0439 0.3628
H ×4 at 0.7787 0.7546 0.0701
H ×4 at 0.0103 0.2526 0.0264
H ×4 at 0.5967 0.0380 0.0624
H ×4 at 0.7574 0.2361 0.0866
H ×4 at 0.8502 0.9293 0.5312
H ×4 at 0.8102 0.3079 0.2084
H ×4 at 0.0565 0.3477 0.1337
H ×4 at 0.5960 0.7884 0.0820
C ×4 at 0.5027 0.2174 0.2252
C ×4 at 0.6278 0.0143 0.1455
C ×4 at 0.7708 0.0977 0.3661
C ×4 at 0.6981 0.8198 0.0647
C ×4 at 0.7661 0.9839 0.5484
C ×4 at 0.8043 0.2282 0.1714
C ×4 at 0.0669 0.2646 0.1085
S ×4 at 0.7789 0.9191 0.1619
S ×4 at 0.9897 0.1744 0.1906
S ×4 at 0.6417 0.0279 0.4282
I ×4 at 0.2043 0.9270 0.0973
Volume 362.1 Å³ per formula unit, formation energy -130 kcal/mol

Tb2MoO6
Space group C2/c (No. 15), 72 atoms in the conventional cell
Cell: a = 16.334 Å, b = 11.038 Å, c = 5.357 Å, β = 108.06 °
Tb ×8 at 0.6696 0.1169 0.8824
Tb ×4 at 0.5000 0.3657 0.7500
Tb ×4 at 0.5000 0.8905 0.7500
Mo ×8 at 0.1543 0.8574 0.4381
O ×8 at 0.5917 0.9827 0.5793
O ×8 at 0.5734 0.2358 0.5835
O ×8 at 0.6053 0.2792 0.1312
O ×8 at 0.2345 0.0516 0.8625
*/

# Exercise
Write out the line above that has "0.1729 0.1381".

# Solution
Na ×4 at 0.1729 0.1381 0.4118